== Given ==
/*
# Reactions of CdO with oxides of group 13 (computed, ±11 kJ/mol)

element  reaction               energy per formula unit of product (kJ/mol)  change in volume (%)
B        B2O3 + CdO = CdB2O4    -56                                          -3.3
Al       Al2O3 + CdO = CdAl2O4  17                                           7.3
Ga       Ga2O3 + CdO = CdGa2O4  -11                                          1.6
In       In2O3 + CdO = CdIn2O4  -14                                          6.3

* * *

# Reactions of MnS with sulfides of group 12 (±5 kcal/mol)

Zn: reaction 4 ZnS + MnS → Zn4MnS5; reaction energy per formula unit formed 2 kcal/mol. Cd: reaction 4 CdS + MnS → Cd4MnS5; reaction energy per formula unit formed 1 kcal/mol. Hg: reaction 4 HgS + MnS → Hg4MnS5; reaction energy per formula unit formed 4 kcal/mol.

* * *

# Reactions of CdS with sulfides of the 3d metals (±0.2 eV)

{"element": "Mn", "reaction": "MnS + 4 CdS ⟶ Cd4MnS5", "reaction energy per formula unit formed (eV)": "0.04", "change in volume (%)": "4.0"}
{"element": "Fe", "reaction": "FeS + 4 CdS ⟶ Cd4FeS5", "reaction energy per formula unit formed (eV)": "0.11", "change in volume (%)": "4.0"}
{"element": "Co", "reaction": "CoS + 4 CdS ⟶ Cd4CoS5", "reaction energy per formula unit formed (eV)": "0.17", "change in volume (%)": "5.3"}

-----

CeAZn2 (Fm-3m), A = Nd, Sm, Eu and Dy (computed, ±1.2 kcal/mol per atom)

CeNdZn2: a 7.325 Å; A–Zn distance 3.17 Å; formation energy from the elements −29 kcal/mol. CeSmZn2: a 7.292 Å; A–Zn distance 3.16 Å; formation energy from the elements −29 kcal/mol. CeEuZn2: a 7.455 Å; A–Zn distance 3.23 Å; formation energy from the elements −23 kcal/mol. CeDyZn2: a 7.230 Å; A–Zn distance 3.13 Å; formation energy from the elements −30 kcal/mol.

* * *

ZCo2P2 (I4/mmm), Z = Ce, Pr, Nd and Sm (±0.05 eV/atom)

compound	a (Å)	c (Å)	volume per formula unit (Å³)	Z–P distance (Å)	formation energy (eV/atom)
CeCo2P2	3.893	9.539	72.3	3.02	-1.059
PrCo2P2	3.895	9.620	73.0	3.03	-1.040
NdCo2P2	3.884	9.564	72.2	3.01	-1.045
SmCo2P2	3.861	9.472	70.6	2.99	-1.054
*/

== Exercise ==
How many lines further up contain "CeSmZn2"?

== Solution ==
1